+++
Conformers (calculated, isolated molecules, atoms numbered as in the SMILES, hydrogens last, from a machine-learned potential, ±0.4 kJ/mol)

Nc1ccc([C@H]2C(=O)NC(=O)[C@H]2C(F)F)cc1

conformer: shape, relative energy (kJ/mol)
1: H18-N1-C2-C3 25°; C4-C5-C6-C7 -32°; C10-C12-C13-F14 -68°, 0.0
2: H18-N1-C2-C3 -157°; C4-C5-C6-C7 -44°; C10-C12-C13-F14 178°, 1.4
3: H18-N1-C2-C3 157°; C4-C5-C6-C7 -34°; C10-C12-C13-F14 65°, 2.3
4: H18-N1-C2-C3 26°; C4-C5-C6-C7 148°; C10-C12-C13-F14 -168°, 9.2

Nc1ccc([C@H]2C(=O)NC(=O)[C@@H]2C(F)F)cc1

1: H18-N1-C2-C3 -156°; C4-C5-C6-C7 155°; C10-C12-C13-F14 179°, 0.0
2: H18-N1-C2-C3 25°; C4-C5-C6-C7 105°; C10-C12-C13-F14 -55°, 11.2

Nc1ccc([C@H]2C(=O)NC(=O)[C@H]2[C@H]2CO2)cc1

1: H18-N1-C2-C3 -27°; C4-C5-C6-C7 140°; C10-C12-C13-C14 -31°, 0.0
2: H18-N1-C2-C3 -156°; C4-C5-C6-C7 -41°; C10-C12-C13-C14 -30°, 0.8
3: H18-N1-C2-C3 -26°; C4-C5-C6-C7 130°; C10-C12-C13-C14 -163°, 10.5
4: H18-N1-C2-C3 157°; C4-C5-C6-C7 -30°; C10-C12-C13-C14 -152°, 11.3

Nc1ccc([C@H]2C(=O)NC(=O)[C@H]2[C@@H]2CO2)cc1

1: H18-N1-C2-C3 -157°; C4-C5-C6-C7 158°; C10-C12-C13-C14 -89°, 0.0
2: H18-N1-C2-C3 26°; C4-C5-C6-C7 159°; C10-C12-C13-C14 -88°, 0.4
3: H18-N1-C2-C3 156°; C4-C5-C6-C7 -27°; C10-C12-C13-C14 154°, 9.5
4: H18-N1-C2-C3 27°; C4-C5-C6-C7 -58°; C10-C12-C13-C14 4°, 10.4

Nc1ccc([C@H]2C(=O)NC(=O)[C@@H]2[C@@H]2CO2)cc1

1: H18-N1-C2-C3 157°; C4-C5-C6-C7 -50°; C10-C12-C13-C14 20°, 0.0
2: H18-N1-C2-C3 26°; C4-C5-C6-C7 -23°; C10-C12-C13-C14 -84°, 3.3
3: H18-N1-C2-C3 -26°; C4-C5-C6-C7 -125°; C10-C12-C13-C14 20°, 5.6
4: H18-N1-C2-C3 26°; C4-C5-C6-C7 -51°; C10-C12-C13-C14 159°, 7.7

Nc1ccc([C@H]2C(=O)NC(=O)[C@H]2CCO)cc1

1: H18-N1-C2-C3 -157°; C4-C5-C6-C7 -27°; C10-C12-C13-C14 -51°; C12-C13-C14-O15 -46°; C13-C14-O15-H29 83°; hydrogen bond O15-H···O11 2.15 Å, 0.0
2: H18-N1-C2-C3 -26°; C4-C5-C6-C7 -49°; C10-C12-C13-C14 -69°; C12-C13-C14-O15 82°; C13-C14-O15-H29 -56°; hydrogen bond O15-H···O11 1.87 Å, 0.1
3: H18-N1-C2-C3 26°; C4-C5-C6-C7 -60°; C10-C12-C13-C14 -160°; C12-C13-C14-O15 -56°; C13-C14-O15-H29 -56°, 0.8
4: H18-N1-C2-C3 26°; C4-C5-C6-C7 -61°; C10-C12-C13-C14 -174°; C12-C13-C14-O15 56°; C13-C14-O15-H29 178°, 2.6
5: H18-N1-C2-C3 157°; C4-C5-C6-C7 -53°; C10-C12-C13-C14 -75°; C12-C13-C14-O15 -62°; C13-C14-O15-H29 172°, 4.1

* * *

**Calculated isomers (isolated molecules, 298.15 K)**

C12H17NO3 (±3 kJ/mol):

| isomer | relative enthalpy (kJ/mol) |
| --- | --- |
| COC(=O)[C@@H](O)Cc1ccc(N(C)C)cc1 | 0.0 |
| COC(=O)c1onc2c1CC[C@@H](C(C)C)C2 | 58.9 |

C4H7BrN2O2 (±1.7 kJ/mol):

| isomer | relative enthalpy (kJ/mol) |
| --- | --- |
| NC(=O)CC(=O)NCBr | 0.0 |
| O=CCNC(=O)NCBr | 74.4 |
| NC(=O)CNC(=O)CBr | 9.4 |

C6H11NS (±0.8 kJ/mol):

| isomer | relative enthalpy (kJ/mol) |
| --- | --- |
| C=C(/C=C\CN)SC | 9.1 |
| C=C(/C=C/CN)SC | 0.0 |

C10H11NO4 (±1 kJ/mol):

| isomer | relative enthalpy (kJ/mol) |
| --- | --- |
| COc1ccc(C/C(O)=C\[N+](=O)[O-])cc1 | 35.6 |
| COc1ccc(C/C(O)=C/[N+](=O)[O-])cc1 | 0.0 |
+++

Write out the material above again, unchanged.

Conformers (calculated, isolated molecules, atoms numbered as in the SMILES, hydrogens last, from a machine-learned potential, ±0.4 kJ/mol)

Nc1ccc([C@H]2C(=O)NC(=O)[C@H]2C(F)F)cc1

conformer: shape, relative energy (kJ/mol)
1: H18-N1-C2-C3 25°; C4-C5-C6-C7 -32°; C10-C12-C13-F14 -68°, 0.0
2: H18-N1-C2-C3 -157°; C4-C5-C6-C7 -44°; C10-C12-C13-F14 178°, 1.4
3: H18-N1-C2-C3 157°; C4-C5-C6-C7 -34°; C10-C12-C13-F14 65°, 2.3
4: H18-N1-C2-C3 26°; C4-C5-C6-C7 148°; C10-C12-C13-F14 -168°, 9.2

Nc1ccc([C@H]2C(=O)NC(=O)[C@@H]2C(F)F)cc1

1: H18-N1-C2-C3 -156°; C4-C5-C6-C7 155°; C10-C12-C13-F14 179°, 0.0
2: H18-N1-C2-C3 25°; C4-C5-C6-C7 105°; C10-C12-C13-F14 -55°, 11.2

Nc1ccc([C@H]2C(=O)NC(=O)[C@H]2[C@H]2CO2)cc1

1: H18-N1-C2-C3 -27°; C4-C5-C6-C7 140°; C10-C12-C13-C14 -31°, 0.0
2: H18-N1-C2-C3 -156°; C4-C5-C6-C7 -41°; C10-C12-C13-C14 -30°, 0.8
3: H18-N1-C2-C3 -26°; C4-C5-C6-C7 130°; C10-C12-C13-C14 -163°, 10.5
4: H18-N1-C2-C3 157°; C4-C5-C6-C7 -30°; C10-C12-C13-C14 -152°, 11.3

Nc1ccc([C@H]2C(=O)NC(=O)[C@H]2[C@@H]2CO2)cc1

1: H18-N1-C2-C3 -157°; C4-C5-C6-C7 158°; C10-C12-C13-C14 -89°, 0.0
2: H18-N1-C2-C3 26°; C4-C5-C6-C7 159°; C10-C12-C13-C14 -88°, 0.4
3: H18-N1-C2-C3 156°; C4-C5-C6-C7 -27°; C10-C12-C13-C14 154°, 9.5
4: H18-N1-C2-C3 27°; C4-C5-C6-C7 -58°; C10-C12-C13-C14 4°, 10.4

Nc1ccc([C@H]2C(=O)NC(=O)[C@@H]2[C@@H]2CO2)cc1

1: H18-N1-C2-C3 157°; C4-C5-C6-C7 -50°; C10-C12-C13-C14 20°, 0.0
2: H18-N1-C2-C3 26°; C4-C5-C6-C7 -23°; C10-C12-C13-C14 -84°, 3.3
3: H18-N1-C2-C3 -26°; C4-C5-C6-C7 -125°; C10-C12-C13-C14 20°, 5.6
4: H18-N1-C2-C3 26°; C4-C5-C6-C7 -51°; C10-C12-C13-C14 159°, 7.7

Nc1ccc([C@H]2C(=O)NC(=O)[C@H]2CCO)cc1

1: H18-N1-C2-C3 -157°; C4-C5-C6-C7 -27°; C10-C12-C13-C14 -51°; C12-C13-C14-O15 -46°; C13-C14-O15-H29 83°; hydrogen bond O15-H···O11 2.15 Å, 0.0
2: H18-N1-C2-C3 -26°; C4-C5-C6-C7 -49°; C10-C12-C13-C14 -69°; C12-C13-C14-O15 82°; C13-C14-O15-H29 -56°; hydrogen bond O15-H···O11 1.87 Å, 0.1
3: H18-N1-C2-C3 26°; C4-C5-C6-C7 -60°; C10-C12-C13-C14 -160°; C12-C13-C14-O15 -56°; C13-C14-O15-H29 -56°, 0.8
4: H18-N1-C2-C3 26°; C4-C5-C6-C7 -61°; C10-C12-C13-C14 -174°; C12-C13-C14-O15 56°; C13-C14-O15-H29 178°, 2.6
5: H18-N1-C2-C3 157°; C4-C5-C6-C7 -53°; C10-C12-C13-C14 -75°; C12-C13-C14-O15 -62°; C13-C14-O15-H29 172°, 4.1

* * *

**Calculated isomers (isolated molecules, 298.15 K)**

C12H17NO3 (±3 kJ/mol):

| isomer | relative enthalpy (kJ/mol) |
| --- | --- |
| COC(=O)[C@@H](O)Cc1ccc(N(C)C)cc1 | 0.0 |
| COC(=O)c1onc2c1CC[C@@H](C(C)C)C2 | 58.9 |

C4H7BrN2O2 (±1.7 kJ/mol):

| isomer | relative enthalpy (kJ/mol) |
| --- | --- |
| NC(=O)CC(=O)NCBr | 0.0 |
| O=CCNC(=O)NCBr | 74.4 |
| NC(=O)CNC(=O)CBr | 9.4 |

C6H11NS (±0.8 kJ/mol):

| isomer | relative enthalpy (kJ/mol) |
| --- | --- |
| C=C(/C=C\CN)SC | 9.1 |
| C=C(/C=C/CN)SC | 0.0 |

C10H11NO4 (±1 kJ/mol):

| isomer | relative enthalpy (kJ/mol) |
| --- | --- |
| COc1ccc(C/C(O)=C\[N+](=O)[O-])cc1 | 35.6 |
| COc1ccc(C/C(O)=C/[N+](=O)[O-])cc1 | 0.0 |

Branding 101: What Are They Hiring You to Do?

A milkshake with the words "not a milkshake; a crumb-free portable breakfast."

In the previous post in this series, I said this: “The best brands in the world don’t reflect their owners’ tastes. The best brands always come from the question, ‘What do our clients want?'”
The high-level insights here come from Clayton M. Christensen’s classic book “Competing Against Luck.” In the book, Christensen introduces the concept of “jobs to be done” with this story:
A couple of decades ago, Christensen was hired to help a fast-food chain sell more milkshakes.
The chain had tried making the milkshakes thicker; then they tried making them smoother. They had tried adding little chunks of fruit and chocolate. They had tried different temperatures. They had doubled their advertising spend. All their focus groups agreed their milkshakes were the best. But nothing they tried really helped them sell more.
Christensen set up his staff at the chain’s drive-thru. Anyone who bought a milkshake was questioned while waiting: “Why did you choose a milkshake? Why this milkshake?” 24 hours a day for the entire week, the researchers interrogated milkshake buyers.
The research team was astonished to find that a third of all milkshakes were sold between 7 and 8 a.m. “Who bought milkshakes in the morning?” they wondered. So they started digging deeper.
It turns out that morning-milkshake buyers were looking for something that they could drink on the way to work, that would fill them up, that wouldn’t leave crumbs on their work clothes. The buyers were “hiring” a milkshake to do those jobs. Fruit didn’t fill them up; cereal was too messy; eggs took too long or would leave their hands greasy. So they hired milkshakes.
Christensen spent the next decades teaching businesses how to identify the jobs their clients were really hiring them to do. His “jobs to be done” concept is the subject of books from dozens of authors and many YouTube videos from other experts. Christensen’s team charges hundreds of thousands of dollars to do client research. But there’s a cheat code. Here it is:
Ask people what they want.
Don’t guess.

How to Find out What Job Clients Hire You to Do

I wrote about “Seed Clients” in “Founder, Farmer, Tinker, Thief.” Here’s the exercise:
First, identify who your best clients are. You don’t want to duplicate your worst clients.
I share that part of the exercise in the book.
You’ll probably find three to five Seed Clients. Take those people for coffee, one at a time.
Ask them these questions:

  1. What led you to my gym in the first place?
  2. What frustrates you most about the fitness industry in general?
  3. What’s your greatest challenge outside my gym?

Note that you’re not asking them survey-style questions, like “how would you rate your experience?” or “what could we do better?” The answers to those questions will leave you chasing your tail. What you’re really asking with these three questions are:

  1. What should I say or do to get more people like you to join?
  2. What should I avoid saying or doing?
  3. How can I serve you more?

When I first did this exercise at Catalyst around 2015, I was shocked by the responses. I thought my clients would say, “CrossFit attracted me to your gym.” I thought they’d say, “The workouts are hard but feel like a game.” I kinda hoped they’d say, “Because Chris is the best coach in town, widely renowned for his knowledge and spreadsheets.”
They didn’t say any of those things. Instead, they said:
“I can turn off my brain when I come here. You tell me exactly what to do.”
“I feel better when it’s done.”
“This is the only place all day where I hear ‘good job!'”
They also told me how else I could serve them (adding a nutrition program, which has made me many thousands of dollars since).
Performing the exercise was an epiphany for me:
My clients don’t want what I want. They’re hiring me for a different job than I think they are.
I’m not good at guessing what others want (ask my wife and family.)
It’s better to just ask them, and then build my service—and my brand—to match.
What job are your clients hiring you to do, really? If you ask them, they’ll tell you.

Other Media in This Series

Branding 101: Are You Poisoning Your Brand?
Branding 101: Clarity Is Greater Than Art
StoryBrand: Can It Help You Acquire More Clients?
Branding for Farmers, Founders, Tinkers and Thiefs


One more thing!

Did you know gym owners can earn $100,000 a year with no more than 150 clients? We wrote a guide showing 5 ways to do it.